Knowledge on Demand
Project ID
Funding Organization:
Funding Programme:
IST: Information Society Technologies
Start Date:
33 months
Total Budget:
2,371,766 EUR
ITI Budget:
428,122 EUR
Scientific Responsible:
Assoc. Prof. Demetrios Sampson

The main scope of the KOD project is to make a contribution to the thematic area of “Open Platforms and Tools for Personalised Learning” by the design, development and validation of a novel dynamic and adaptive Learning Environment which enables the individual learner to acquire knowledge just-in-time, anytime and anywhere (through the World Wide Web) tailored to his/her personal learning needs.

This is proposed to be achieved by the combination of the knowledge routes concept and software agent technology leading to the establishment of a learner-centred learning system (the KOD System) which

  • Is based on open architectures and standards
  • Is cost-effective, flexible and adaptable
  • Incorporates common functional, re-usable, interoperable and platform-independent components and building blocks
  • Allows adaptive learning by defining the learner’s prior knowledge status, and by determining the nature, the quantity and the level of lessons/training material to be imported to the KOD System so that a certain learning goal will be achievedThe KOD approach is centred on the extension of current educational content interchange formats (e.g. the Content Packaging Specification currently under extension by international e-learning bodies such as the IEEE LTSC, CEN/ISSS LTW, IMS and ADL SCORM) to facilitate the definition of adaptive and conditional navigation rules taking into account user characteristics (user profiles, testing sessions, etc). These navigation rules will be described together with the learning assets within a single content packaging format, called the Knowledge Packaging (KP) format. The aim of such a notation is to enable instructional designers to describe (in a common, reusable, interoperable and machine readable way) navigational logics which define how knowledge packages (i.e. educational courses, sets of learning assets, etc) can be disaggregated and presented in a different way according to different learner characteristics. As a result, e-learning applications and services can provide different knowledge routes to each individual learner, according to his/her characteristics and needs. The KP format will be used as the interchange format between the specific architectural modules to be developed during the project, which address the needs of all envisaged players of the e-learning arena, namely learners and educational content and/or applications and services providers.



The text is interrupted here by numbers from a calculation:
Crystal structures (computed, ±5 kJ/mol per atom)

### MgGaVS4
Space group Imma (No. 74), 28 atoms in the conventional cell
Cell: a = 7.087 Å, b = 7.180 Å, c = 10.503 Å
Mg ×4 at 0.5000 0.7500 0.8763; neighbours 4 S at 2.40 Å
V ×4 at 0.2500 0.2500 0.7500; neighbours 6 S at 2.44–2.46 Å
Ga ×4 at 0.0000 0.0000 0.0000; neighbours 6 S at 2.44–2.48 Å
S ×8 at 0.5000 0.0170 0.7359; neighbours 1 Mg at 2.42 Å, 2 V at 2.44 Å, 1 Ga at 2.48 Å
S ×8 at 0.7688 0.2500 0.9840; neighbours 1 Mg at 2.40 Å, 2 Ga at 2.44 Å, 1 V at 2.46 Å
Volume 133.6 Å³ per formula unit, formation energy -758 kJ/mol

### Cs2CuLaCl6
Space group Fm-3m (No. 225), 40 atoms in the conventional cell
Cell: a = 10.586 Å
Cs ×8 at 0.2500 0.7500 0.2500; neighbours 12 Cl at 3.74 Å
La ×4 at 0.0000 0.5000 0.5000; neighbours 6 Cl at 2.75 Å
Cu ×4 at 0.0000 0.0000 0.5000; neighbours 6 Cl at 2.54 Å
Cl ×24 at 0.2597 0.0000 0.0000; neighbours 1 Cu at 2.54 Å, 1 La at 2.75 Å, 4 Cs at 3.74 Å
Volume 296.6 Å³ per formula unit, formation energy -2092 kJ/mol

### Na2Mg4Ti4SiS11O48
Space group P1 (No. 1), 210 atoms in the conventional cell
Cell: a = 8.489 Å, b = 14.684 Å, c = 21.724 Å, α = 89.91 °, β = 89.98 °, γ = 89.88 °
Na: neighbours 6 O at 2.22–2.75 Å
Mg: neighbours 6 O at 1.93–2.14 Å
Ti: neighbours 6 O at 1.70–2.11 Å
Si: neighbours 4 O at 1.54–1.72 Å
S: neighbours 4 O at 1.43–1.54 Å
O: neighbours 0 to 1 S at 1.43–1.54 Å, 0 to 1 Mg at 1.93–2.14 Å, 0 to 1 Ti at 1.70–2.11 Å, 0 to 1 Si at 1.54–1.72 Å, 0 to 1 Na at 2.22–2.75 Å
Volume 902.6 Å³ per formula unit, formation energy -14709 kJ/mol

### KMnCl
Space group Ima2 (No. 46), 12 atoms in the conventional cell
Cell: a = 5.426 Å, b = 5.521 Å, c = 13.335 Å
K ×4 at 0.7500 0.7481 0.5452; neighbours 4 Cl at 3.04–3.09 Å
Mn ×4 at 0.7500 0.3508 0.2621; neighbours 1 Cl at 2.47 Å
Cl ×4 at 0.2500 0.7491 0.4427; neighbours 1 Mn at 2.47 Å, 4 K at 3.04–3.09 Å
Volume 99.9 Å³ per formula unit, formation energy -211 kJ/mol

### UW3O11
Space group P1 (No. 1), 30 atoms in the conventional cell
Cell: a = 4.058 Å, b = 7.397 Å, c = 13.778 Å, α = 90.01 °, β = 90.24 °, γ = 90.13 °
U ×1 at 0.9904 0.2499 0.0210; neighbours 7 O at 2.03–2.46 Å
U ×1 at 0.9825 0.7501 0.9789; neighbours 7 O at 2.03–2.43 Å
W ×1 at 0.0734 0.5001 0.4993; neighbours 6 O at 1.73–2.33 Å
W ×1 at 0.9121 0.0000 0.5000; neighbours 6 O at 1.73–2.33 Å
W ×1 at 0.0854 0.4985 0.7663; neighbours 6 O at 1.73–2.33 Å
W ×1 at 0.0829 0.0012 0.7659; neighbours 6 O at 1.73–2.33 Å
W ×1 at 0.0710 0.9982 0.2340; neighbours 6 O at 1.73–2.33 Å
W ×1 at 0.9059 0.5021 0.2336; neighbours 6 O at 1.73–2.33 Å
O ×1 at 0.4906 0.2497 0.0248; neighbours 2 U at 2.03 Å
O ×1 at 0.4829 0.7503 0.9753; neighbours 2 U at 2.03 Å
O ×1 at 0.4996 0.4996 0.4992; neighbours 2 W at 1.73–2.33 Å
O ×1 at 0.4860 0.9998 0.5003; neighbours 2 W at 1.73–2.33 Å
O ×1 at 0.5119 0.5013 0.7675; neighbours 2 W at 1.73–2.33 Å
O ×1 at 0.5095 0.9983 0.7666; neighbours 2 W at 1.73–2.33 Å
O ×1 at 0.4977 0.0001 0.2330; neighbours 2 W at 1.73–2.33 Å
O ×1 at 0.4792 0.5001 0.2326; neighbours 2 W at 1.73–2.33 Å
O ×1 at 0.0136 0.2501 0.7515; neighbours 2 W at 1.87 Å
O ×1 at 0.9885 0.7501 0.2489; neighbours 2 W at 1.88 Å
O ×1 at 0.9921 0.2503 0.5191; neighbours 2 W at 1.90 Å
O ×1 at 0.9920 0.7498 0.4810; neighbours 2 W at 1.89 Å
O ×1 at 0.9888 0.2501 0.1994; neighbours 2 W at 1.95 Å, 1 U at 2.46 Å
O ×1 at 0.0065 0.7498 0.8024; neighbours 2 W at 1.95 Å, 1 U at 2.43 Å
O ×1 at 0.0007 0.4649 0.9051; neighbours 1 W at 1.96 Å, 2 U at 2.25–2.34 Å

Centre for Research and Technology – Hellas, Informatics and Telematics Institute (CERTH-ITI), Greece (Co-ordinator)
Fretwell-Downing Learning, UK
GIUNTI Interactive Labs S.r.l., Italy
Asociacion Centro Alta Technologia En Analisis Imagen, Spain
PROFit Gestion Informatica S.A., Spain


Assoc.Prof. Demetrios Sampson (Scientific Responsible)

150 Androutsou Str.,
GR-18532, Piraeus
Tel. +30 210 414.2766
Fax +30 210 414.2767
URL: http://www.ask4research.info/DS_CV.php?lang=el
E-mail: sampson@iti.gr